== Input ==
+++
## Bonds broken and formed (calculated, isolated molecules, 298.15 K, bond dissociation enthalpies in kcal/mol, ±0.6 kcal/mol)

CC(=O)CNS(=O)(=O)c1cccc(C(N)=O)c1 + CCl -> C + CC(=O)CNS(=O)(=O)c1cccc(C(N)=O)c1Cl; broken H-C in CC(=O)CNS(=O)(=O)c1cccc(C(N)=O)c1 111.5, C-Cl in CCl 83.6; formed H-C in C 104.7, C-Cl in CC(=O)CNS(=O)(=O)c1cccc(C(N)=O)c1Cl 88.6; ΔH 195.1 - 193.3 = 1.8 kcal/mol

Cc1ccc(CNC(=O)CN)cc1 + S -> Cc1ccc(S)cc1 + CNC(=O)CN; broken C-C in Cc1ccc(CNC(=O)CN)cc1 96.0, S-H in S 90.9; formed C-S in Cc1ccc(S)cc1 87.8, C-H in CNC(=O)CN 93.1; ΔH 186.9 - 180.9 = 6.0 kcal/mol

CP(C)CC(=O)ON=CC(F)(F)F + [H][H] -> O=CON=CC(F)(F)F + CP(C)C; broken C-C in CP(C)CC(=O)ON=CC(F)(F)F 89.3, H-H in [H][H] 104.1; formed C-H in O=CON=CC(F)(F)F 99.5, C-H in CP(C)C 97.4; ΔH 193.4 - 196.9 = -3.5 kcal/mol


Electron affinities of radicals (calculated, isolated molecules, 298.15 K, ±2 kJ/mol)

{"radical": "[O]C(=O)C1CC(F)CCC1=O", "anion": "O=C([O-])C1CC(F)CCC1=O", "electron_affinity_kj_per_mol": 390.8}
{"radical": "O=C(O)[C]1CC(F)CCC1=O", "anion": "O=C(O)[C-]1CC(F)CCC1=O", "electron_affinity_kj_per_mol": 304.4}
{"radical": "C=C[CH]C(=O)C=CCC=C", "anion": "C=C[CH-]C(=O)C=CCC=C", "electron_affinity_kj_per_mol": 194.2}


Bond lengths and angles (calculated, gas phase, atoms numbered as in the SMILES, hydrogens last)

Cc1c(C(F)(F)F)ccc2nc(Cl)ncc12:

| bond | length (Å) |
| --- | --- |
| C1-C2 | 1.504 |
| C2:C3 | 1.380 |
| C3-C4 | 1.507 |
| C4-F5 | 1.335 |
| C4-F6 | 1.341 |
| C4-F7 | 1.341 |
| C3:C8 | 1.416 |
| C8:C9 | 1.367 |
| C9:C10 | 1.410 |
| C10:N11 | 1.363 |
| N11:C12 | 1.301 |
| C12-Cl13 | 1.722 |
| C12:N14 | 1.353 |
| N14:C15 | 1.313 |
| C15:C16 | 1.416 |
| C16:C2 | 1.425 |
| C16:C10 | 1.411 |
| C1-H17 | 1.090 |
| C1-H18 | 1.082 |
| C1-H19 | 1.090 |
| C8-H20 | 1.079 |
| C9-H21 | 1.079 |
| C15-H22 | 1.082 |

| angle | value (degrees) |
| --- | --- |
| C1-C2-C3 | 124.0 |
| C1-C2-C16 | 118.8 |
| C3-C2-C16 | 117.2 |
| C2-C3-C4 | 120.6 |
| C2-C3-C8 | 121.5 |
| C4-C3-C8 | 117.9 |
| C3-C4-F5 | 112.0 |
| C3-C4-F6 | 111.9 |
| C3-C4-F7 | 112.1 |
| F5-C4-F6 | 106.8 |
| F5-C4-F7 | 106.8 |
| F6-C4-F7 | 106.9 |
| C3-C8-C9 | 121.3 |
| C8-C9-C10 | 119.1 |

Cc1c(C(F)(F)F)sc(N)c1COc1ccccc1:

| bond | length (Å) |
| --- | --- |
| C1-C2 | 1.499 |
| C2:C3 | 1.366 |
| C3-C4 | 1.485 |
| C4-F5 | 1.338 |
| C4-F6 | 1.343 |
| C4-F7 | 1.343 |
| C3:S8 | 1.726 |
| S8:C9 | 1.720 |
| C9-N10 | 1.385 |
| C9:C11 | 1.374 |
| C11-C12 | 1.499 |
| C12-O13 | 1.428 |
| O13-C14 | 1.368 |
| C14:C15 | 1.391 |
| C15:C16 | 1.394 |
| C16:C17 | 1.387 |
| C17:C18 | 1.393 |
| C18:C19 | 1.386 |
| C11:C2 | 1.429 |
| C19:C14 | 1.395 |
| C1-H20 | 1.091 |
| C1-H21 | 1.090 |
| C1-H22 | 1.086 |
| N10-H23 | 1.010 |
| N10-H24 | 1.006 |
| C12-H25 | 1.092 |
| C12-H26 | 1.090 |
| C15-H27 | 1.078 |
| C16-H28 | 1.081 |
| C17-H29 | 1.080 |
| C18-H30 | 1.081 |
| C19-H31 | 1.081 |

| angle | value (degrees) |
| --- | --- |
| C1-C2-C3 | 124.8 |
| C1-C2-C11 | 123.3 |
| C3-C2-C11 | 111.9 |
| C2-C3-C4 | 127.4 |
| C2-C3-S8 | 112.5 |
| C4-C3-S8 | 120.2 |
| C3-C4-F5 | 111.3 |
| C3-C4-F6 | 112.6 |
| C3-C4-F7 | 112.5 |
| F5-C4-F6 | 107.1 |
| F5-C4-F7 | 107.1 |
| F6-C4-F7 | 105.9 |
| C3-S8-C9 | 91.2 |
| S8-C9-N10 | 120.7 |

Cc1c(C(F)F)ncnc1C(F)(F)Cc1ccc(N)c(O)c1:

| bond | length (Å) |
| --- | --- |
| C1-C2 | 1.504 |
| C2:C3 | 1.400 |
| C3-C4 | 1.510 |
| C4-F5 | 1.359 |
| C4-F6 | 1.358 |
| C3:N7 | 1.332 |
| N7:C8 | 1.329 |
| C8:N9 | 1.326 |
| N9:C10 | 1.334 |
| C10-C11 | 1.523 |
| C11-F12 | 1.357 |
| C11-F13 | 1.361 |
+++

== To do ==
Copy the lines further up from the one with "O=C(O)[C-]1CC(F)CCC1=O" on.

== Result ==
{"radical": "O=C(O)[C]1CC(F)CCC1=O", "anion": "O=C(O)[C-]1CC(F)CCC1=O", "electron_affinity_kj_per_mol": 304.4}
{"radical": "C=C[CH]C(=O)C=CCC=C", "anion": "C=C[CH-]C(=O)C=CCC=C", "electron_affinity_kj_per_mol": 194.2}


Bond lengths and angles (calculated, gas phase, atoms numbered as in the SMILES, hydrogens last)

Cc1c(C(F)(F)F)ccc2nc(Cl)ncc12:

| bond | length (Å) |
| --- | --- |
| C1-C2 | 1.504 |
| C2:C3 | 1.380 |
| C3-C4 | 1.507 |
| C4-F5 | 1.335 |
| C4-F6 | 1.341 |
| C4-F7 | 1.341 |
| C3:C8 | 1.416 |
| C8:C9 | 1.367 |
| C9:C10 | 1.410 |
| C10:N11 | 1.363 |
| N11:C12 | 1.301 |
| C12-Cl13 | 1.722 |
| C12:N14 | 1.353 |
| N14:C15 | 1.313 |
| C15:C16 | 1.416 |
| C16:C2 | 1.425 |
| C16:C10 | 1.411 |
| C1-H17 | 1.090 |
| C1-H18 | 1.082 |
| C1-H19 | 1.090 |
| C8-H20 | 1.079 |
| C9-H21 | 1.079 |
| C15-H22 | 1.082 |

| angle | value (degrees) |
| --- | --- |
| C1-C2-C3 | 124.0 |
| C1-C2-C16 | 118.8 |
| C3-C2-C16 | 117.2 |
| C2-C3-C4 | 120.6 |
| C2-C3-C8 | 121.5 |
| C4-C3-C8 | 117.9 |
| C3-C4-F5 | 112.0 |
| C3-C4-F6 | 111.9 |
| C3-C4-F7 | 112.1 |
| F5-C4-F6 | 106.8 |
| F5-C4-F7 | 106.8 |
| F6-C4-F7 | 106.9 |
| C3-C8-C9 | 121.3 |
| C8-C9-C10 | 119.1 |

Cc1c(C(F)(F)F)sc(N)c1COc1ccccc1:

| bond | length (Å) |
| --- | --- |
| C1-C2 | 1.499 |
| C2:C3 | 1.366 |
| C3-C4 | 1.485 |
| C4-F5 | 1.338 |
| C4-F6 | 1.343 |
| C4-F7 | 1.343 |
| C3:S8 | 1.726 |
| S8:C9 | 1.720 |
| C9-N10 | 1.385 |
| C9:C11 | 1.374 |
| C11-C12 | 1.499 |
| C12-O13 | 1.428 |
| O13-C14 | 1.368 |
| C14:C15 | 1.391 |
| C15:C16 | 1.394 |
| C16:C17 | 1.387 |
| C17:C18 | 1.393 |
| C18:C19 | 1.386 |
| C11:C2 | 1.429 |
| C19:C14 | 1.395 |
| C1-H20 | 1.091 |
| C1-H21 | 1.090 |
| C1-H22 | 1.086 |
| N10-H23 | 1.010 |
| N10-H24 | 1.006 |
| C12-H25 | 1.092 |
| C12-H26 | 1.090 |
| C15-H27 | 1.078 |
| C16-H28 | 1.081 |
| C17-H29 | 1.080 |
| C18-H30 | 1.081 |
| C19-H31 | 1.081 |

| angle | value (degrees) |
| --- | --- |
| C1-C2-C3 | 124.8 |
| C1-C2-C11 | 123.3 |
| C3-C2-C11 | 111.9 |
| C2-C3-C4 | 127.4 |
| C2-C3-S8 | 112.5 |
| C4-C3-S8 | 120.2 |
| C3-C4-F5 | 111.3 |
| C3-C4-F6 | 112.6 |
| C3-C4-F7 | 112.5 |
| F5-C4-F6 | 107.1 |
| F5-C4-F7 | 107.1 |
| F6-C4-F7 | 105.9 |
| C3-S8-C9 | 91.2 |
| S8-C9-N10 | 120.7 |

Cc1c(C(F)F)ncnc1C(F)(F)Cc1ccc(N)c(O)c1:

| bond | length (Å) |
| --- | --- |
| C1-C2 | 1.504 |
| C2:C3 | 1.400 |
| C3-C4 | 1.510 |
| C4-F5 | 1.359 |
| C4-F6 | 1.358 |
| C3:N7 | 1.332 |
| N7:C8 | 1.329 |
| C8:N9 | 1.326 |
| N9:C10 | 1.334 |
| C10-C11 | 1.523 |
| C11-F12 | 1.357 |
| C11-F13 | 1.361 |

According to a recent study, Pennsylvania ranks first in the nation in terms of premature deaths due by polluted air per capita.
The study, which was published on February 12 by researchers just at Georgia Institute of Technology, revealed that air pollution was responsible for more than 4,800 premature deaths in Pennsylvania in 2018. California has the highest number of deaths in the country, with 13,110, following by New York, with 6,332. Pennsylvania ranked third in terms of the number of premature deaths due to air pollution, and it had the highest percentage of premature deaths each capita in the country.
After receiving a F rating of the American Air Association previous summer, these findings are in line with the region surrounding Pittsburgh. Considering that a substantial chunk of Pennsylvania’s economy is based on energy generation, including the production of natural gas, coal, as well as oil, industrial facilities such as the Clarion Coke Works as well as coal-fired power stations have been making a contribution to poor air quality — with fatal consequences in some cases.
The MIT study demonstrated how pollution may travel long distances from its source, creating health problems hundreds of kilometers away from its source. Pennsylvania has a high number of deaths among its own citizens, but it also has a high number of premature deaths outside the state’s borders caused by pollutants which originated in Pennsylvania. As a result, Pennsylvania is one of the most important contributions to unhealthy air there in entire Northeast, with even more than 3000 premature deaths outside the state’s borders caused by toxins that originated in Pennsylvania. Visit here to learn Sanitary Landfill

According to the report, Pennsylvania’s air pollution is responsible to 306 deaths in Maryland, 715 deaths in New Jersey, and 657 deaths in New York due to respiratory illnesses. An estimate 2,724 of Pennsylvania’s and over 4,800 deaths were attributed to air pollution caused by the state’s industrial activity.
According to the study’s abstract, emissions by electricity generation have the biggest cross-state impact, whereas emissions from business and residential buildings have the smallest influence. But there have been decreases in electric power generation since 2005, “cross-state premature mortality related with the corporate world were twice that linked with power generation,” according to the study.
According to data from the United States Energy Information Administration from October 2019, natural gas and nuclear power are the primary sources of electricity generation in Pennsylvania. Natural-gas power plants generate 48.2 percent of the state’s electricity, with nuclear power accounting for 33.8 percent of total electricity generation. The majority of electricity comes from coal-fired power plants, with only 1.4 percent coming from hydroelectric power plants and only 2.8 percent coming from renewable sources such as wind, solar, or biomass.
According to the EPA, in 2005, nitrogen oxide and sulphur dioxide emissions were the most common causes of cross-state premature deaths. By 2018, main PM2.5 emission levels — atmospheric particulates (PM) with a diameter less than 2.5 micrometres, such as dust, soot, or ash — were “associated with three times the number of cross-state premature deaths associated with sulphur dioxide emissions,” according to the EPA.